Russian Visas!
Language school is over! I spent most of June preparing for and taking my final exams. There were five of them, and I passed each one with the highest marks possible. On the day of the last exam, I spent several hours going around the campus getting signatures on my paperwork to officially complete the school year. Praise the Lord for His help! I am confident that I am fluent enough in the Russian language to work without any interpreter.
We had a "farewell Sunday" at Trinity Baptist Church where we have served since we came to Kiev. I preached in Russian for both the morning and evening services. Our family sang a few special Russian songs. It was good to have a time to say goodbye to these church members that we have grown to love.
I mentioned in previous letters that we have been trying to get visas to get into Russia. A Baptist pastor, whom I met last summer, said he would go to Moscow for me and get the invitations we needed in order to obtain visas. I was skeptical, but I told him to give it his best try. The day after my last final exam, the letters of invitation arrived by fax. I immediately applied for visas at the Russian embassy, just to see what would happen. One week and $1500 later, I was surprised to be holding six multiple-entry visas, one for each member of my family! They are good for one year, then we can apply again every year. The best part is, they are missionary visas, so we can operate openly and legally. We are very pleased and more than a little bit surprised. This is far beyond our expectations. It is truly a miracle of God!
We left at once for a three-day family visit to Oryol. My wife and I, and the children, love the place - it's a city of 350,000 people with a decent standard of living. I was able to preach several times during this visit. Two men walked the aisle for salvation while we were there! We also attended a baptism service at the lake in a nearby village. Pastor Peter took us to the village of Narishkino, 20 kilometers west of Oryol. There are about 4000 people there, and no Baptist church. We plan to begin our ministry in Russia by starting a church in this village. Please pray that we can get a church planted there soon.
We hope to move from Kiev to Oryol as soon as possible. The biggest obstacle right now is this: we need a three-bedroom apartment for our family of six. There are several such apartments there, but they are only available for sale, not for rent. Russian banks do not have the money to loan for housing, and American banks will not loan money for Russian real estate, since it is considered to have no value as collateral. We are working with some Christian people in an American financial institution that may be able to get us a loan. I am not trying to raise funds for this purpose. We will be able to make the payments if we can secure the financing. Please pray with us about this.
In the service of the King,
=====
**Computed effects of one substituent (isolated molecules, 298.15 K, ±0.02 eV)**

Addition of hydrogen cyanide to the carbonyl group with C#N:

substituent: molecule | product | reaction enthalpy (eV)
- carbamoyl: NC(=O)c1cccc(C(=O)CC(=O)O)c1 | N#CC(O)(CC(=O)O)c1cccc(C(N)=O)c1 | -0.458
- cyclopropyl: O=C(O)CC(=O)c1cccc(C2CC2)c1 | N#CC(O)(CC(=O)O)c1cccc(C2CC2)c1 | -0.476
- chloro: O=C(O)CC(=O)c1cccc(Cl)c1 | N#CC(O)(CC(=O)O)c1cccc(Cl)c1 | -0.479
- fluoro: O=C(O)CC(=O)c1cccc(F)c1 | N#CC(O)(CC(=O)O)c1cccc(F)c1 | -0.482
- aminomethyl: NCc1cccc(C(=O)CC(=O)O)c1 | N#CC(O)(CC(=O)O)c1cccc(CN)c1 | -0.421

Bond dissociation enthalpy:

substituent: molecule | product | bond dissociation enthalpy (eV)
- nitro: N#CC(N)C(=O)OC[N+](=O)[O-] | N#CC(N)[C]=O + [O]C[N+](=O)[O-] | 4.270
- methoxy: COCOC(=O)C(N)C#N | COC[O] + N#CC(N)[C]=O | 4.266
- cyclopropyl: N#CC(N)C(=O)OCC1CC1 | N#CC(N)[C]=O + [O]CC1CC1 | 4.395
- isopropyl: CC(C)COC(=O)C(N)C#N | CC(C)C[O] + N#CC(N)[C]=O | 4.418
- benzyl: N#CC(N)C(=O)OCCc1ccccc1 | N#CC(N)[C]=O + [O]CCc1ccccc1 | 4.440

- nitro: O=[N+]([O-])CCCCCC1CC1 | O=[N+]([O-])CCCC[CH]C1CC1 + [H] | 4.190
- phenyl: c1ccc(CCCCCC2CC2)cc1 | [CH](CCCCc1ccccc1)C1CC1 + [H] | 4.185
- trifluoromethyl: FC(F)(F)CCCCCC1CC1 | FC(F)(F)CCCC[CH]C1CC1 + [H] | 4.214
- H: CCCCCC1CC1 | CCCC[CH]C1CC1 + [H] | 4.213
- methylthio: CSCCCCCC1CC1 | CSCCCC[CH]C1CC1 + [H] | 4.188


**Calculated vibrations (isolated molecules, harmonic)**

**C#C[C@@](COC(C)=O)(C(N)=O)[C@@H]1C[C@@]1(CC(=O)N1C[C@H]1S)NO, C14H19N3O5S**

Frequencies (harmonic, cm-1): 30, 32, 48, 51, 56, 75, 82, 92, 95, 115, 122, 132, 143, 148, 174, 175, 193, 230, 234, 252, 296, 300, 319, 321, 347, 351, 376, 398, 409, 433, 444, 467, 494, 523, 533, 568, 595, 598, 624, 650, 653, 665, 669, 679, 695, 697, 751, 779, 795, 835, 842, 864, 914, 927, 934, 945, 970, 986, 998, 1003, 1013, 1035, 1041, 1064, 1071, 1075, 1083, 1103, 1109, 1124, 1134, 1138, 1154, 1166, 1179, 1228, 1244, 1260, 1296, 1299, 1320, 1328, 1370, 1382, 1399, 1416, 1422, 1428, 1450, 1478, 1480, 1486, 1493, 1495, 1507, 1511, 1651, 1710, 1751, 1812, 2180, 2626, 3032, 3065, 3074, 3118, 3125, 3141, 3142, 3144, 3149, 3153, 3182, 3230, 3250, 3460, 3476, 3513, 3596, 3674
Zero-point energy: 862 kJ/mol
Entropy at 298.15 K (vibrations below 60 cm^-1 counted as 60): 691.0 J/(mol K)
Rotational constants (GHz): 0.332, 0.206, 0.156

**C#C[C@@](COC(C)=O)(C(N)=O)[C@H]1C[C@@]1(CC(=O)N1C[C@@H]1S)NO, C14H19N3O5S**

Frequencies (harmonic, cm-1): 34, 47, 56, 60, 69, 80, 82, 103, 108, 115, 122, 125, 133, 138, 166, 176, 195, 204, 238, 256, 271, 285, 291, 302, 316, 337, 350, 354, 371, 398, 406, 422, 435, 484, 510, 552, 569, 578, 606, 614, 640, 647, 653, 668, 678, 703, 727, 749, 761, 809, 851, 904, 908, 921, 934, 953, 962, 966, 989, 993, 1002, 1028, 1055, 1071, 1075, 1087, 1094, 1106, 1111, 1128, 1144, 1146, 1161, 1171, 1176, 1218, 1242, 1260, 1282, 1295, 1319, 1330, 1353, 1358, 1383, 1390, 1395, 1420, 1424, 1470, 1483, 1484, 1489, 1500, 1507, 1512, 1623, 1748, 1778, 1783, 2171, 2665, 3052, 3056, 3095, 3122, 3125, 3135, 3135, 3156, 3156, 3162, 3173, 3226, 3232, 3459, 3461, 3600, 3738, 3835
Zero-point energy: 860 kJ/mol
Entropy at 298.15 K (vibrations below 60 cm^-1 counted as 60): 698.2 J/(mol K)
Rotational constants (GHz): 0.330, 0.219, 0.188

**C#C[C@@](COC)(N(C)C)S(=O)(=O)c1nc(Cl)sc1N(C#N)CC, C13H17ClN4O3S2**
=====
(end of the data)
Don Ossewaarde